Memos on Menopause: What Every Woman Needs to Know
When Change is Inevitable

Menopause is unavoidable. That's a fact. Symptoms typically start between the ages of 45 and 55 (average age 51), although sometimes they can occur in women as young as 30.
But knowing what to expect, and keeping a positive frame of mind throughout this change is the best way to deal with it. Remember, unless you have had surgery to remove your ovaries, or they have been damaged by chemotherapy, it doesn't happen overnight.
So let's find out a bit more about it and not let it change your life!
3 Stages of The Transition

The term "menopause" is often used to describe the years before, during and after the cessation of menstruation. In fact there are three stages; perimenopause, menopause, and postmenopause.
Perimenopause describes the years leading up to menopause. During this time period, hormones are still present, but their levels fluctuate erratically.
Menopause is the day after a woman's final period. Doctors consider menopause complete if a woman has not had a period for at least a year.
The term postmenopause is used for the years following menopause.
Why Does Menopause Happen?

The most commonly held belief is that girls are born with a finite number of eggs (approximately two million) which start dying off in their thousands every month from the day of birth. Symptoms of menopause start to occur when these egg numbers get below a crucial level and the ovaries start producing fewer hormones.
But it seems we don't know all there is to know about ovaries. Recently, scientists have discovered that it does seem possible for young women to generate new egg cells. Which means there's much more to the story than a trickling away of a fixed pool of eggs.
What Symptoms Can I Expect?

Symptoms during perimenopause are caused by fluctuating hormone levels and vary greatly between women.
Some breeze through menopause, while others find the going a bit tough. But it is all just temporary.
The most common symptoms are:
- absent, short, or irregular periods
- depression or anxiety
- hair loss or thinning
- hot flashes (flushes)
- less interest in sex
- mood swings
- night sweats
- sleep disturbances
- tiredness
- vaginal dryness
- and weight gain.
My Periods Are Different. Am I Going Through Menopause?
90% of women experience absent, short, or irregular periods leading up to menopause.
Periods may occur earlier or later than before; bleeding may be lighter or heavier; menstruation may last only for a day or two or seem to go on forever. Periods may be irregular for three to ten years before stopping completely.
Other causes of irregular periods include endometriosis, fibroids, diabetes, cancer, and several other health conditions. Lifestyle changes such as losing a lot of weight or strenuous exercise can also affect bleeding. Your doctor can run tests to determine if your symptoms are due to menopause or not.
What Can I Do About My Thinning Hair?

Some women describe hair loss as one of the more distressing symptoms of menopause.
Hair follicles require estrogen to sustain hair growth, and fluctuating levels of this hormone during perimenopause means that most women show some degree of hair loss or thinning. How much is lossed generally depends on how much hair you had to start with. Hair may also become drier and more brittle than usual.
Eat a balanced diet and be careful using products such as bleach, henna, dye or hair relaxers. Brush your hair gently and ask your hairdresser to suggest a new style that maximizes your hair fullness. Choose a good quality shampoo and conditioner, and protect your hair from salt water and the sun.
From Zero to Hot in One Second

Hot flashes (also called hot flushes) are experienced by almost half of all perimenopausal women, and by 75-85% of all postmenopausal women. These flashes can range from a delicate blush to a sensation of engulfing flames. Severity generally varies depending on whether or not estrogen production by the ovaries gradually declines or abruptly stops.
Wearing lighter clothes, carrying hand-held fans, and avoiding hot spicy foods or rushing around can help minimize occurrences. If needed, talk to your about the short-term use of FDA-approved treatments such as estrogen therapy, or nonhormonal drugs such as Brisdelle (paroxetine), a low-dose antidepressant. Gabapentin and clonidine have also been beneficial at reducing hot flushes.
Talk to your doctor about the need for treatment to reduce your risk of osteoporosis or bone fractures, such as vitamin D supplements or bisphosphonates.
Sex May Become Uncomfortable
Declining estrogen levels bring about changes to the tissues inside the vagina. These tissues lose moisture, and become drier and thinner and less elastic. Lack of lubrication makes sex uncomfortable and symptoms such as itch, irritation, and an increased incidence of infections are common.
Water-based vaginal lubricants (such as Astroglide, FemGlide, K-Y Jelly) are helpful during sex and vaginal moisturizers (for example Fresh Start, K-Y Silk-E, Replens) reduce symptoms that persist during the day.
See your doctor if your vaginal dryness is particularly severe or painful or if you experience pain during sex. Treatments such as Vagifem, Estrace, Estring, Premarin, and Imvexxy are available on prescription. Intrarosa is a once-daily vaginal insert approved late 2016 for women aged 40 to 80 years of age with moderate-to-severe pain during sexual intercourse. The non-hormonal product Osphena (ospemifene), helps to reverse certain changes in vaginal tissue caused by menopause, and can also help reduce pain associated with sex.
Infertility May Be Due To Premature Menopause

Premature menopause is menopause that occurs in women under 40. Some women only discover they have gone through menopause early when they have difficulty becoming pregnant and tests reveal they are postmenopausal. Others have all the symptoms of menopause; just much earlier than normal. Premature menopause is diagnosed in 1% of women and tends to run in families.
Scientists have recently identified a way to induce ovaries in infertile women to produce eggs. This may allow women with early menopause the ability to become pregnant with their own eggs.
Losing Interest in Sex

Many women going through menopause experience loss of libido for a number of reasons. Vaginal dryness may make sex uncomfortable, or weight gain may make a woman feel less desirable. Declining hormones decrease sex drive and tiredness just means its the last thing you feel like doing when you jump into bed.
But this lack of sex drive is usually only temporary and many women describe their years postmenopause as the most vibrant and passionate of their life. No more pregnancy worries, no children to tend to in the middle of the night, and loads of uninterrupted time with your partner.
Rite of Passage to a More Carefree Life?

Dreading menopause is a particularly Western type of attitude. Many other cultures around the world regard it more positively, as it gives women more status, not less.
In fact, many women breeze through menopause and find that it gives them a new lease of life. The benefits of not having to worry about getting pregnant anymore, debilitating mood swings, or monthly periods far outweigh the negatives of having gone through menopause. Strange food cravings or binges tend to disappear, and most women find it easier to keep up their energy levels, experiencing less fatigue.
Embrace Your Menopausal Zest

Far from having their sex life dry up, a lot of women find themselves feeling sexier. Confidence tends to increase, and they feel empowered to go out and start up that new company, write that novel, or travel the world.
This increased enthusiasm for life and energy rush has been nicknamed the "Menopausal Zest".
Sure menopause brings about change, but embrace it and reap the benefits!

Exercise:
Keep only the lines below with "equilibria".

Given:
____________
Tautomeric equilibria, computed (isolated molecules, 298.15 K, ±2 kJ/mol):

| tautomer A | tautomer B | ΔH (A to B) (kJ/mol) | ΔG (A to B) (kJ/mol) |
| --- | --- | --- | --- |
| NC(=C(O)NCC(F)(F)F)C(F)(F)F | NC(C(=O)NCC(F)(F)F)C(F)(F)F | -73 | -75 |
| N=C(C(O)NCC(F)(F)F)C(F)(F)F | NC(C(=O)NCC(F)(F)F)C(F)(F)F | -110 | -110 |
| NC(C(O)=NCC(F)(F)F)C(F)(F)F | NC(C(=O)NCC(F)(F)F)C(F)(F)F | -53 | -53 |
| CC(O)=NCC(C)(C)Cl | CC(=O)NCC(C)(C)Cl | -58 | -59 |
| C=C(O)NCC(C)(C)Cl | CC(=O)NCC(C)(C)Cl | -108 | -111 |
| C=Cc1cc(OC(=C)O)no1 | C=Cc1cc(OC(C)=O)no1 | -95 | -99 |
____________

Solution:
Tautomeric equilibria, computed (isolated molecules, 298.15 K, ±2 kJ/mol):